**Task**
Count the lines below that hold "conventional".

**Data**
/*
Crystal structure (calculated, ±3 kJ/mol per atom)

Rb2O3
Space group I-42d (No. 122), 40 atoms in the conventional cell
Cell: a = 9.196 Å, c = 9.163 Å
Rb ×16 at 0.0556 0.2871 0.9376; neighbours 9 O at 2.70–3.31 Å
O ×8 at 0.3222 0.2500 0.1250; neighbours 1 O at 1.34 Å, 6 Rb at 2.89–3.10 Å
O ×8 at 0.5000 0.5000 0.4163; neighbours 1 O at 1.53 Å, 6 Rb at 2.70–3.00 Å
O ×8 at 0.4675 0.2500 0.1250; neighbours 1 O at 1.34 Å, 6 Rb at 2.89–3.31 Å
Volume 96.9 Å³ per formula unit, formation energy -504 kJ/mol
*/

**Answer**
1